# Request
Write out the line below that has "NaSrTbNbO6".

# Material
~~~
Crystal structures (calculated, machine-learned potential, ±0.05 eV per atom)

### FeHO2
Space group P1 (No. 1), 64 atoms in the conventional cell
Cell: a = 6.035 Å, b = 9.199 Å, c = 11.050 Å, α = 84.41 °, β = 89.83 °, γ = 89.31 °
Fe: neighbours 6 O at 1.87–2.53 Å
H: neighbours 1 O at 0.97–1.01 Å
O: neighbours 3 Fe at 1.87–2.53 Å, 0 to 1 H at 0.97–1.01 Å
Volume 38.2 Å³ per formula unit, formation energy -5.61 eV per formula unit

---

### Fe8H10O17
Space group P1 (No. 1), 70 atoms in the conventional cell
Cell: a = 6.002 Å, b = 9.845 Å, c = 10.818 Å, α = 93.95 °, β = 90.10 °, γ = 91.41 °
Fe: neighbours 6 O at 1.85–2.55 Å
H: neighbours 1 O at 0.96–1.01 Å
O: neighbours 0 to 2 H at 0.96–1.01 Å, 1 to 4 Fe at 1.85–2.55 Å
Volume 318.8 Å³ per formula unit, formation energy -48.19 eV per formula unit


Crystal structures (computed, ±0.05 eV per atom)

V6SiGe
Space group Pm-3 (No. 200), 8 atoms in the conventional cell
Cell: a = 4.732 Å
V ×6 at 0.5000 0.0000 0.2552
Si ×1 at 0.5000 0.5000 0.5000
Ge ×1 at 0.0000 0.0000 0.0000
Volume 105.9 Å³ per formula unit, formation energy -3.26 eV per formula unit

MoWB
Space group Fmmm (No. 69), 24 atoms in the conventional cell
Cell: a = 4.729 Å, b = 7.821 Å, c = 7.877 Å
B ×8 at 0.2500 0.7500 0.7500
Mo ×8 at 0.5000 0.8297 0.5000
W ×8 at 0.0000 0.0000 0.6690
Volume 36.4 Å³ per formula unit, formation energy -0.88 eV per formula unit

Sr7Cu44As23
Space group Fm-3m (No. 225), 296 atoms in the conventional cell
Cell: a = 16.633 Å
Sr ×24 at 0.0000 0.0000 0.2566
Sr ×4 at 0.0000 0.0000 0.5000
Cu ×96 at 0.7542 0.6369 0.3631
Cu ×48 at 0.6822 0.6822 0.5000
Cu ×32 at 0.9124 0.9124 0.0876
As ×48 at 0.1719 0.1719 0.0000
As ×32 at 0.6098 0.6098 0.3902
As ×8 at 0.7500 0.7500 0.2500
As ×4 at 0.0000 0.0000 0.0000
Volume 1150.4 Å³ per formula unit, formation energy -25.36 eV per formula unit

NaSrTbNbO6
Space group F-43m (No. 216), 40 atoms in the conventional cell
Cell: a = 8.186 Å
Na ×4 at 0.5000 0.5000 0.5000
Sr ×4 at 0.0000 0.0000 0.0000
Tb ×4 at 0.2500 0.7500 0.7500
Nb ×4 at 0.2500 0.7500 0.2500
O ×24 at 0.2500 0.7500 0.0092
Volume 137.1 Å³ per formula unit, formation energy -29.86 eV per formula unit

SmZnAl
Space group C2/m (No. 12), 12 atoms in the conventional cell
Cell: a = 10.541 Å, b = 4.514 Å, c = 7.312 Å, β = 132.99 °
Sm ×4 at 0.4667 0.0000 0.7134
Al ×4 at 0.3356 0.5000 0.8838
Zn ×4 at 0.1645 0.0000 0.7126
Volume 63.6 Å³ per formula unit, formation energy -1.46 eV per formula unit

Cd9V4O19
Space group P1 (No. 1), 64 atoms in the conventional cell
Cell: a = 8.550 Å, b = 8.578 Å, c = 12.865 Å, α = 95.56 °, β = 102.55 °, γ = 108.46 °
V: neighbours 4 O at 1.66–1.77 Å
Cd: neighbours 5 to 6 O at 2.09–2.62 Å
O: neighbours 0 to 1 V at 1.66–1.77 Å, 1 to 4 Cd at 2.09–2.62 Å
Volume 429.8 Å³ per formula unit, formation energy -58.99 eV per formula unit
~~~

# Reply
NaSrTbNbO6